'''
## Relaxed crystal structures (calculated, ±1.2 kcal/mol per atom)

### Mg3Mo
Space group Pmm2 (No. 25), 4 atoms in the conventional cell
Cell: a = 2.874 Å, b = 4.882 Å, c = 5.391 Å
Mg ×1; neighbours 8 Mg at 2.87–3.06 Å, 4 Mo at 3.05 Å
Mg ×1; neighbours 8 Mg at 2.86–3.25 Å, 4 Mo at 2.98 Å
Mg ×1; neighbours 10 Mg at 2.86–3.25 Å, 2 Mo at 2.89 Å
Mo ×1; neighbours 2 Mo at 2.87 Å, 10 Mg at 2.89–3.06 Å
Volume 75.6 Å³ per formula unit, formation energy 35 kcal/mol

---

### Mg15Mo
Space group P-6m2 (No. 187), 16 atoms in the conventional cell
Cell: a = 6.283 Å, c = 10.072 Å
Mg ×1; neighbours 12 Mg at 3.14–3.16 Å
Mg ×3; neighbours 10 Mg at 3.04–3.16 Å, 2 Mo at 3.14 Å
Mg ×3; neighbours 12 Mg at 3.09–3.21 Å
Mg ×6; neighbours 1 Mo at 2.97 Å, 11 Mg at 3.03–3.25 Å
Mg ×2; neighbours 12 Mg at 3.09–3.15 Å
Mo ×1; neighbours 12 Mg at 2.97–3.14 Å
Volume 344.4 Å³ per formula unit, formation energy 40 kcal/mol
Same arrangement of atoms: Mg15Ti, BaMg15, Mg15V, Mg15Cr

---

### MgMoN2
Space group P6_3/mmc (No. 194), 8 atoms in the conventional cell
Cell: a = 2.900 Å, c = 10.509 Å
Mg ×2; neighbours 6 N at 2.14 Å
Mo ×2; neighbours 6 N at 2.11 Å
N ×4; neighbours 3 Mo at 2.11 Å, 3 Mg at 2.14 Å
Volume 38.3 Å³ per formula unit, formation energy -89 kcal/mol
Same arrangement of atoms: FeTiN2

---

### Mg2MoN3
Space group C2/m (No. 12), 24 atoms in the conventional cell
Cell: a = 6.044 Å, b = 10.695 Å, c = 4.380 Å, β = 92.69 °
Mg ×8; neighbours 5 N at 2.10–2.21 Å
Mo ×4; neighbours 5 N at 1.89–2.30 Å, 1 Mo at 2.64 Å
N ×8; neighbours 1 Mo at 1.89 Å, 4 Mg at 2.11–2.21 Å
N ×4; neighbours 3 Mo at 1.98–2.30 Å, 2 Mg at 2.10 Å
Volume 70.7 Å³ per formula unit, formation energy -105 kcal/mol

---

### Mg3MoN4
Space group Pmn2_1 (No. 31), 16 atoms in the conventional cell
Cell: a = 6.715 Å, b = 5.806 Å, c = 5.227 Å
Mg ×4; neighbours 4 N at 2.06–2.10 Å
Mg ×2; neighbours 4 N at 2.07–2.11 Å
Mo ×2; neighbours 4 N at 1.84–1.87 Å
N ×2; neighbours 1 Mo at 1.86 Å, 3 Mg at 2.08–2.11 Å
N ×2; neighbours 1 Mo at 1.84 Å, 3 Mg at 2.06 Å
N ×4; neighbours 1 Mo at 1.87 Å, 3 Mg at 2.08–2.10 Å
Volume 101.9 Å³ per formula unit, formation energy -157 kcal/mol

---

### Mg3MoN4
Space group C2/m (No. 12), 32 atoms in the conventional cell
Cell: a = 9.058 Å, b = 7.109 Å, c = 6.017 Å, β = 90.51 °
Mg ×8; neighbours 5 N at 2.05–2.37 Å
Mg ×4; neighbours 5 N at 2.14–2.22 Å
Mo ×4; neighbours 4 N at 1.84–1.88 Å
N ×4; neighbours 1 Mo at 1.88 Å, 4 Mg at 2.10–2.16 Å
N ×8; neighbours 1 Mo at 1.88 Å, 4 Mg at 2.10–2.37 Å
N ×4; neighbours 1 Mo at 1.84 Å, 3 Mg at 2.05–2.22 Å
Volume 96.9 Å³ per formula unit, formation energy -152 kcal/mol
'''

Give each line before this that contains "FeTiN2".

Same arrangement of atoms: FeTiN2